# Given
'''
Relaxed crystal structures (computed, machine-learned potential, ±0.07 eV per atom)

### Tl4MgV4Te4O20
Space group P1 (No. 1), 33 atoms in the conventional cell
Cell: a = 7.223 Å, b = 7.567 Å, c = 8.892 Å, α = 94.03 °, β = 90.27 °, γ = 91.04 °
Mg ×1 at 0.9456 0.0577 0.9359; neighbours 5 O at 1.99–2.25 Å
Tl ×1 at 0.0797 0.8328 0.1748; neighbours 5 O at 2.65–2.98 Å
Tl ×1 at 0.5236 0.9020 0.3827; neighbours 5 O at 2.53–3.02 Å
Tl ×1 at 0.4850 0.3945 0.5840; neighbours 6 O at 2.70–3.09 Å
Tl ×1 at 0.9787 0.4471 0.8807; neighbours 6 O at 2.47–3.13 Å
V ×1 at 0.7168 0.7913 0.7651; neighbours 6 O at 1.69–2.19 Å
V ×1 at 0.7954 0.2929 0.2318; neighbours 6 O at 1.64–2.59 Å
V ×1 at 0.2083 0.7993 0.7495; neighbours 6 O at 1.68–2.15 Å
V ×1 at 0.2740 0.2732 0.2288; neighbours 6 O at 1.66–2.25 Å
Te ×1 at 0.0161 0.1102 0.5237; neighbours 4 O at 1.85–2.21 Å
Te ×1 at 0.9821 0.6051 0.4721; neighbours 4 O at 1.88–2.22 Å
Te ×1 at 0.4815 0.5974 0.0192; neighbours 4 O at 1.86–2.22 Å
Te ×1 at 0.4953 0.0969 0.9522; neighbours 4 O at 1.87–2.18 Å
O ×1 at 0.0351 0.2029 0.1458; neighbours 2 V at 1.92–2.01 Å, 1 Mg at 2.19 Å, 2 Tl at 2.85–3.13 Å
O ×1 at 0.8550 0.0138 0.3760; neighbours 1 Te at 1.85 Å, 2 Tl at 2.53–2.73 Å, 1 V at 2.59 Å
O ×1 at 0.9455 0.7682 0.8582; neighbours 2 V at 1.86–2.15 Å, 1 Mg at 2.25 Å, 2 Tl at 2.47–2.98 Å
O ×1 at 0.1352 0.5550 0.6346; neighbours 1 Te at 1.88 Å, 1 V at 2.10 Å, 2 Tl at 2.64–2.85 Å
O ×1 at 0.7567 0.0064 0.7344; neighbours 1 V at 1.69 Å, 1 Mg at 2.25 Å
O ×1 at 0.4306 0.7982 0.6960; neighbours 2 V at 1.68–2.16 Å, 1 Tl at 3.02 Å
O ×1 at 0.0933 0.8647 0.5662; neighbours 1 V at 1.93 Å, 2 Te at 2.01–2.22 Å
O ×1 at 0.8021 0.4980 0.1820; neighbours 1 V at 1.64 Å, 1 Tl at 2.98 Å
O ×1 at 0.5743 0.2645 0.2936; neighbours 2 V at 1.71–2.25 Å, 2 Tl at 2.78–2.92 Å
O ×1 at 0.3806 0.3526 0.0271; neighbours 2 Te at 1.98–2.18 Å, 1 V at 2.08 Å
O ×1 at 0.7289 0.1709 0.0375; neighbours 1 Te at 1.91 Å, 1 V at 1.95 Å, 1 Mg at 1.99 Å
O ×1 at 0.6226 0.5397 0.8484; neighbours 1 Te at 1.86 Å, 1 V at 2.19 Å, 2 Tl at 2.70 Å
O ×1 at 0.2612 0.6627 0.9214; neighbours 1 Te at 1.90 Å, 1 V at 1.94 Å, 2 Tl at 2.60–2.85 Å
O ×1 at 0.6015 0.8555 0.9615; neighbours 1 V at 1.97 Å, 2 Te at 2.00–2.22 Å
O ×1 at 0.2319 0.1359 0.4077; neighbours 1 Te at 1.89 Å, 1 V at 1.98 Å, 2 Tl at 2.78–3.01 Å
O ×1 at 0.2640 0.4812 0.3011; neighbours 1 V at 1.66 Å, 1 Tl at 3.09 Å
O ×1 at 0.3682 0.0418 0.1256; neighbours 1 Te at 1.87 Å, 1 V at 2.05 Å, 2 Tl at 2.65–2.82 Å
O ×1 at 0.1869 0.0105 0.8308; neighbours 1 V at 1.72 Å, 1 Mg at 2.01 Å
O ×1 at 0.7607 0.6478 0.5790; neighbours 1 Te at 1.89 Å, 1 V at 1.95 Å, 1 Tl at 2.74 Å
O ×1 at 0.9121 0.3522 0.4297; neighbours 1 V at 1.97 Å, 2 Te at 1.98–2.21 Å
Volume 484.7 Å³ per formula unit, formation energy -55.53 eV per formula unit

### Pa3Hg
Space group Pm-3m (No. 221), 4 atoms in the conventional cell
Cell: a = 4.598 Å
Pa ×3 at 0.5000 0.0000 0.0000; neighbours 14 Pa at 3.25–4.60 Å, 4 Hg at 3.25 Å
Hg ×1 at 0.5000 0.5000 0.5000; neighbours 12 Pa at 3.25 Å
Volume 97.2 Å³ per formula unit, formation energy -0.14 eV per formula unit
Same arrangement of atoms: Sm3In, Tm3Pb, U3In, NdTh3

* * *

Relaxed crystal structures (±0.05 eV/atom)

### MgLu2S4
Space group Pca2_1 (No. 29), 56 atoms in the conventional cell
Cell: a = 12.382 Å, b = 7.365 Å, c = 12.531 Å
Lu ×4 at 0.1075 0.8787 0.6856
Lu ×4 at 0.1299 0.3785 0.3265
Lu ×4 at 0.1323 0.6248 0.9896
Lu ×4 at 0.1331 0.1249 0.9891
Mg ×4 at 0.1065 0.3735 0.6892
Mg ×4 at 0.1282 0.8728 0.3223
'''

# Exercise
Write out the line before this that has "0.0000; neighbours".

# Solution
Pa ×3 at 0.5000 0.0000 0.0000; neighbours 14 Pa at 3.25–4.60 Å, 4 Hg at 3.25 Å